Sport Breakfast

Sport Fitness
Hello all. I wake up and go to the Y to jog/run first thing in the morning (5:30) and eat after I shower when I get home. I thinnk that not eating before working out keeps me from pushing as hard and getting tired. What should I eat to keep this from getting too tired. Also Im on a low carb diet to assist in fat loss for a three month duration. Thanks.
Ok well with some research it seems I'm doing the right thing. Morning cardio is more effective on an empty stomach.
Thats always been my understanding of it, at least from what Ive read. Personally, I dont do morning cardio because Im not a morning all. NO better way to ruin my day than to get up earlier than I have to. :eek:
sicone said:
Ok well with some research it seems I'm doing the right thing. Morning cardio is more effective on an empty stomach.
thats not really the case. fuel the workout and replenish afterwards.

alwyin cosgrove put it very well


Are you ****ing kidding me? Seriously, are you ****ing kidding me? Why are we even talking about this?

Let's take two twins, both 200lbs, both doing the same training program, taking the same supplements, and following the same nutrition plan in the hopes of getting lean.

One difference, though: one of them eats 2 eggs and does 30 minutes of cardio three days per week. The other does 30 minutes of cardio, three days per week and THEN eats 2 eggs.

So what's the magical difference in terms of fat loss after six months? Drum roll please...

I'll tell you — no ****ing difference.

-- simulation data --
~~~
# Relaxed crystal structures (computed, from a machine-learned potential, ±0.05 eV per atom)

### NiTa8C4S8
Space group R-3m (No. 166), 63 atoms in the conventional cell
Cell: a = 6.556 Å, c = 25.274 Å
Ta ×18 at 0.5021 0.4979 0.1205; neighbours 3 C at 2.21–2.24 Å, 3 S at 2.47–2.50 Å
Ta ×6 at 0.0000 0.0000 0.1211; neighbours 3 C at 2.22 Å, 3 S at 2.52 Å
Ni ×3 at 0.6667 0.3333 0.3333; neighbours 6 S at 2.38 Å
C ×9 at 0.8333 0.6667 0.1667; neighbours 6 Ta at 2.21 Å
C ×3 at 0.3333 0.6667 0.1667; neighbours 6 Ta at 2.24 Å
S ×18 at 0.4984 0.5016 0.2770; neighbours 1 Ni at 2.38 Å, 3 Ta at 2.50–2.52 Å
S ×6 at 0.0000 0.0000 0.2770; neighbours 3 Ta at 2.47 Å
Volume 313.6 Å³ per formula unit, formation energy -21.47 eV per formula unit

### ScNiC2
Space group P4/nmm (No. 129), 8 atoms in the conventional cell, origin choice 2
Cell: a = 3.347 Å, c = 7.254 Å
Sc ×2 at 0.2500 0.2500 0.6580; neighbours 9 C at 2.19–2.69 Å, 4 Ni at 2.99 Å, 8 Sc at 3.29–3.35 Å
Ni ×2 at 0.2500 0.7500 0.0000; neighbours 4 C at 2.06 Å, 4 Ni at 2.37 Å, 4 Sc at 2.99 Å
C ×2 at 0.2500 0.2500 0.1668; neighbours 1 C at 1.37 Å, 4 Ni at 2.06 Å, 4 Sc at 2.69 Å
C ×2 at 0.2500 0.2500 0.3557; neighbours 1 C at 1.37 Å, 5 Sc at 2.19–2.37 Å
Volume 40.6 Å³ per formula unit, formation energy -1.44 eV per formula unit

### Sc3NiC4
Space group Immm (No. 71), 16 atoms in the conventional cell
Cell: a = 3.395 Å, b = 4.383 Å, c = 11.904 Å
Sc ×4 at 0.0000 0.0000 0.1878; neighbours 6 C at 2.35 Å, 2 Ni at 2.81 Å, 10 Sc at 3.13–4.09 Å
Sc ×2 at 0.5000 0.0000 0.5000; neighbours 8 C at 2.37 Å, 4 Ni at 2.77 Å, 10 Sc at 3.13–4.09 Å
Ni ×2 at 0.5000 0.0000 0.0000; neighbours 4 C at 2.08 Å, 8 Sc at 2.77–2.81 Å
C ×8 at 0.5000 0.3333 0.1249; neighbours 1 C at 1.46 Å, 1 Ni at 2.08 Å, 5 Sc at 2.35–2.37 Å
Volume 88.5 Å³ per formula unit, formation energy -4.24 eV per formula unit

### Sm2Ni22C3
Space group Cmce (No. 64), 216 atoms in the conventional cell
Cell: a = 11.299 Å, b = 14.883 Å, c = 14.530 Å
Sm ×8 at 0.7500 0.9340 0.2500; neighbours 4 C at 3.01–3.39 Å, 20 Ni at 3.03–3.20 Å
Sm ×8 at 0.0000 0.7930 0.9718; neighbours 19 Ni at 2.78–3.45 Å, 4 C at 3.22–3.38 Å
Ni ×16 at 0.8204 0.7494 0.3181; neighbours 1 C at 1.91 Å, 10 Ni at 2.41–2.75 Å, 2 Sm at 3.03–3.08 Å
Ni ×8 at 0.0000 0.9383 0.1571; neighbours 1 C at 1.88 Å, 9 Ni at 2.41–2.62 Å, 3 Sm at 3.13–3.45 Å
Ni ×16 at 0.1111 0.3803 0.0776; neighbours 1 C at 1.91 Å, 10 Ni at 2.39–2.72 Å, 2 Sm at 2.96–3.06 Å
Ni ×16 at 0.8246 0.9237 0.0493; neighbours 1 C at 1.89 Å, 10 Ni at 2.39–2.68 Å, 2 Sm at 3.00–3.04 Å
Ni ×16 at 0.3247 0.0362 0.0723; neighbours 11 Ni at 2.28–2.61 Å, 1 Sm at 3.11 Å
Ni ×16 at 0.8918 0.7861 0.1564; neighbours 1 C at 1.91 Å, 10 Ni at 2.41–2.68 Å, 2 Sm at 2.95–3.04 Å
Ni ×16 at 0.6280 0.9242 0.6305; neighbours 1 C at 1.89 Å, 11 Ni at 2.45–2.89 Å, 2 Sm at 2.85–3.06 Å
Ni ×16 at 0.3297 0.1239 0.2010; neighbours 11 Ni at 2.28–2.68 Å, 1 Sm at 3.05 Å
Ni ×8 at 0.0000 0.6789 0.2660; neighbours 1 C at 1.90 Å, 11 Ni at 2.29–2.96 Å, 1 Sm at 3.02 Å
Ni ×8 at 0.0000 0.6438 0.0869; neighbours 13 Ni at 2.48–2.72 Å, 1 Sm at 2.78 Å
Ni ×8 at 0.0000 0.5012 0.1747; neighbours 1 C at 1.84 Å, 11 Ni at 2.46–2.96 Å, 2 Sm at 3.19 Å
Ni ×8 at 0.0000 0.8398 0.2888; neighbours 9 Ni at 2.39–2.47 Å, 3 Sm at 3.20–3.31 Å
Ni ×4 at 0.5000 0.0000 0.0000; neighbours 12 Ni at 2.31–2.54 Å
Ni ×16 at 0.2216 0.1888 0.4515; neighbours 2 C at 1.94–1.96 Å, 9 Ni at 2.36–2.67 Å, 2 Sm at 3.15–3.17 Å
Ni ×4 at 0.0000 0.0000 0.0000; neighbours 10 Ni at 2.39–2.64 Å, 2 Sm at 3.11 Å
~~~

However, whenever you bring up this question we get a ton of responses saying, "This is exactly the information I needed!". Oh **** off. The reason you are still fat is because you couldn't decide to do cardio on an empty stomach or not?

30 minutes of steady state cardio will burn about 300 calories. Three times per week – 900 calories. Add that up for 26 weeks and we get a whopping: 23,400 calories.

Or 6.6 lbs of fat.

In six months.

If doing it fasted, burned 30% more (which it doesn't), you're looking at another 2lbs of fat in that same six month period.

Or an additional 0.07 pounds per week.

And for those of you who say – I do fasted cardio but I have a small scoop of protein first, then you're NOT DOING IT FASTED THEN, ARE YOU?

Fat people finish marathons all the time. Aerobic training doesn't do a hell of a lot for real world fat loss. Even if you're hungry.
abear said:
And for those of you who say – I do fasted cardio but I have a small scoop of protein first, then you're NOT DOING IT FASTED THEN, ARE YOU?

the whole article is at t-mag. i think it was called "if its not cosgrove, its crap"

Pasted in at this point: numbers from a calculation
# Crystal structures (calculated, machine-learned potential, ±0.03 eV per atom)

SrNiO2
Space group Cmcm (No. 63), 16 atoms in the conventional cell
Cell: a = 3.639 Å, b = 16.077 Å, c = 3.744 Å
Sr ×4 at 0.5000 0.6670 0.2500; neighbours 7 O at 2.48–2.62 Å
Ni ×4 at 0.5000 0.9374 0.2500; neighbours 4 O at 1.86–1.88 Å
O ×4 at 0.5000 0.8210 0.2500; neighbours 1 Ni at 1.87 Å, 5 Sr at 2.48–2.62 Å
O ×4 at 0.0000 0.5532 0.2500; neighbours 3 Ni at 1.86–1.88 Å, 2 Sr at 2.58 Å
Volume 54.8 Å³ per formula unit, formation energy -8.57 eV per formula unit

Sr9Ni7O21
Space group R-3c (No. 167), 222 atoms in the conventional cell
Cell: a = 9.420 Å, c = 35.715 Å
Sr ×36 at 0.0036 0.3594 0.3616; neighbours 9 O at 2.39–2.98 Å
Sr ×18 at 0.9949 0.3333 0.5833; neighbours 10 O at 2.50–2.96 Å
Ni ×6 at 0.3333 0.6667 0.6667; neighbours 6 O at 1.86 Å
Ni ×12 at 0.6667 0.3333 0.4014; neighbours 6 O at 1.82–1.94 Å
Ni ×12 at 0.6667 0.3333 0.5486; neighbours 6 O at 1.86–1.89 Å
Ni ×12 at 0.6667 0.3333 0.4743; neighbours 6 O at 2.10–2.17 Å
O ×36 at 0.6713 0.4957 0.6487; neighbours 2 Ni at 1.86–2.17 Å, 4 Sr at 2.49–2.82 Å
O ×18 at 0.8177 0.4843 0.5833; neighbours 2 Ni at 1.89 Å, 4 Sr at 2.53–2.68 Å
O ×36 at 0.8299 0.3518 0.4319; neighbours 2 Ni at 1.82–2.10 Å, 4 Sr at 2.39–2.98 Å
O ×36 at 0.1878 0.5038 0.6343; neighbours 2 Ni at 1.86–1.94 Å, 4 Sr at 2.50–2.69 Å
Volume 457.4 Å³ per formula unit, formation energy -78.62 eV per formula unit

-----

# Crystal structures (computed, machine-learned potential, ±0.05 eV per atom)

### K6Na14ZnTl18
Space group Pm-3 (No. 200), 39 atoms in the conventional cell
Cell: a = 10.420 Å
K ×6 at 0.5000 0.6876 0.0000; neighbours 6 Tl at 3.62–3.67 Å, 8 Na at 3.71–3.96 Å, 1 K at 3.91 Å
Na ×8 at 0.2192 0.7808 0.7808; neighbours 6 Tl at 3.22 Å, 3 Na at 3.75 Å, 3 K at 3.84 Å
Na ×6 at 0.0000 0.8300 0.5000; neighbours 4 Tl at 3.17–3.40 Å, 5 Na at 3.54–3.75 Å, 4 K at 3.71–3.96 Å
Tl ×6 at 0.0000 0.7786 0.0000; neighbours 6 Na at 3.23–3.40 Å, 4 Tl at 3.26 Å
Tl ×12 at 0.3459 0.5000 0.7521; neighbours 1 Zn at 3.08 Å, 3 Na at 3.17–3.22 Å, 5 Tl at 3.21–3.24 Å, 3 K at 3.62–3.67 Å
Zn ×1 at 0.5000 0.5000 0.5000; neighbours 12 Tl at 3.08 Å
Volume 1131.5 Å³ per formula unit, formation energy -7.13 eV per formula unit

### Y2V2O7
Space group Fdd2 (No. 43), 88 atoms in the conventional cell
Cell: a = 9.980 Å, b = 9.981 Å, c = 9.973 Å
Y ×16 at 0.3743 0.3758 0.8737; neighbours 8 O at 2.16–2.48 Å
V ×16 at 0.6288 0.3840 0.1332; neighbours 6 O at 1.79–2.08 Å
O ×8 at 0.2500 0.2500 0.9991; neighbours 4 Y at 2.16 Å
O ×8 at 0.2500 0.2500 0.7072; neighbours 2 V at 1.95 Å, 2 Y at 2.42 Å
O ×16 at 0.2513 0.5449 0.9955; neighbours 2 V at 1.93–1.95 Å, 2 Y at 2.41–2.48 Å
O ×16 at 0.5452 0.2507 0.9968; neighbours 2 V at 1.79–2.08 Å, 2 Y at 2.45 Å
O ×8 at 0.5000 0.5000 0.0453; neighbours 2 V at 1.94 Å, 2 Y at 2.46 Å
Volume 124.2 Å³ per formula unit, formation energy -35.57 eV per formula unit

-----

LiGaO2 polymorphs (calculated, from a machine-learned potential, ±3 kJ/mol)

a) Pna2_1, 42.5 Å³ per formula unit, energy above the lowest 0.0 kJ/mol; a = 5.382 Å, b = 6.331 Å, c = 4.989 Å
   Li (0.582, 0.876, 1.000): 4 O at 1.96–1.98 Å
   Ga (0.583, 0.374, 0.004): 4 O at 1.84 Å
   O (0.070, 0.113, 0.374): 2 Ga at 1.84 Å, 2 Li at 1.96–1.98 Å
   O (0.409, 0.138, 0.895): 2 Ga at 1.84 Å, 2 Li at 1.97 Å
b) P4/mmm, 32.6 Å³ per formula unit, energy above the lowest 80.2 kJ/mol; a = 2.931 Å, c = 3.795 Å
   Li (0.500, 0.500, 0.000): 6 O at 1.90–2.07 Å

the rest of it is just as good :)
sicone said:
Ok well with some research it seems I'm doing the right thing. Morning cardio is more effective on an empty stomach.

it is, morning jogging is the best, especially if your trying to burn some fat, cause it goes straight to your reserves.. but still I would recommend eating a fruit or yogourt, something very light.. just to say u had something.. this way you're playing safe and can prevent from fainting or hurting yourself on the occasionnal low-energie days..
After I saw the 1st post I immediately thought of Cosgrove. abear you beat me to it again.

Great article in its entirety. If any of you haven't read it yet you should.

Another excerpt from Alwyn Cosgrove:


I can vividly remember doing a photo shoot at our gym with a male client who had lost 85lbs of fat and now had a nice six-pack to show for his efforts.

My own gym members came up and asked me what his "secret" was.

There is no secret.

They seemed to think I'd given him the "real" information and had withheld it from them! He's been given the same advice as I give to everyone else — he just chose to follow it a little more closely.

What follows is a table of results that someone left in the text.
~~~
Relaxed crystal structure (computed, from a machine-learned potential, ±0.03 eV/atom)

MgY2Bi2O7
Space group P1 (No. 1), 12 atoms in the conventional cell
Cell: a = 5.590 Å, b = 6.237 Å, c = 6.491 Å, α = 107.02 °, β = 109.22 °, γ = 108.64 °
Y ×1 at 0.6835 0.3292 0.6678; neighbours 6 O at 2.16–2.38 Å
Y ×1 at 0.2142 0.6435 0.3087; neighbours 6 O at 2.15–2.54 Å
Mg ×1 at 0.3307 0.5675 0.8002; neighbours 5 O at 1.97–2.22 Å
Bi ×1 at 0.8550 0.0273 0.2191; neighbours 4 O at 2.09–2.46 Å
Bi ×1 at 0.0334 0.9188 0.7459; neighbours 5 O at 2.10–2.68 Å
O ×1 at 0.7712 0.6457 0.0346; neighbours 1 Bi at 2.14 Å, 1 Mg at 2.22 Å, 2 Y at 2.38–2.54 Å
O ×1 at 0.4458 0.5175 0.5401; neighbours 1 Mg at 1.97 Å, 2 Y at 2.15 Å
O ×1 at 0.6656 0.9582 0.4377; neighbours 2 Bi at 2.09–2.49 Å, 2 Y at 2.31–2.32 Å
O ×1 at 0.4332 0.9286 0.9702; neighbours 1 Mg at 1.98 Å, 2 Bi at 2.13–2.20 Å
O ×1 at 0.2343 0.0222 0.5433; neighbours 2 Bi at 2.10–2.46 Å, 2 Y at 2.30–2.35 Å
O ×1 at 0.1058 0.3930 0.9361; neighbours 1 Mg at 1.99 Å, 2 Y at 2.21–2.25 Å, 1 Bi at 2.68 Å
O ×1 at 0.9668 0.5381 0.5359; neighbours 1 Mg at 2.10 Å, 1 Bi at 2.20 Å, 2 Y at 2.27–2.42 Å
Volume 181.4 Å³ per formula unit, formation energy -2.522 eV/atom
~~~
The text goes on here.

Fat loss is not under the control of the magic fat loss fairies. It's based on simple changes in behavior. Granted, there are programs out there that work better than others, but it's more likely because some programs violate number #9 above.

Now you have to read the article so you can see what #9 is.

Ok so I really doesn't matter as long as I happen just get up and go do it. I think I'll go fasted on days where I have plenty of energy and eat something real light on days where I fell tired.

Oh and when I read the first Cosgrove quote I though you were talking about the Cosgrove from Freakazoid!. I'm going to go read the whole article.
sicone said:
Ok so I really doesn't matter as long as I happen just get up and go do it. I think I'll go fasted on days where I have plenty of energy and eat something real light on days where I fell tired.

Oh and when I read the first Cosgrove quote I though you were talking about the Cosgrove from Freakazoid!. I'm going to go read the whole article.

the tiredness will probably be the lack of food in ur system, i'd eat, just listen to ur bodys natural signs. If your stomach rumbles and you feel hungry then eat until ur satisfied. its such a simple concept yet so many people are so paranoid about eating and how they should eat :cool:
Personally, I can't do anything in the mornings without food inside me. But, I'm not really a morning person anyway. I was going to try 30mins on the x-trainer every morning before work but, I would much rather stay in my nice, warm bed for those 30mins, then eat breakfast, then stumble half asleep into work...